== Given ==
/*
Polymorphs of Li4Co5O12 (calculated, ±14 kJ/mol)

A) P1, 191.4 Å³ per formula unit, relative energy 5.6 kJ/mol
   Li: 6 O at 1.98–2.21 Å
   Co: 6 O at 1.82–1.91 Å
   O: 2 to 3 Co at 1.82–1.91 Å, 1 to 3 Li at 1.98–2.21 Å

B) P2_1, 192.2 Å³ per formula unit, relative energy 0.0 kJ/mol
   Li: 6 O at 1.96–2.32 Å
   Co: 6 O at 1.81–1.91 Å
   O: 2 to 3 Co at 1.81–1.91 Å, 1 to 3 Li at 1.96–2.32 Å

Polymorphs of Li4Co5TiO12 (±3 kcal/mol)

A) C2/c, 195.2 Å³ per formula unit, energy above the lowest 0.0 kcal/mol; a = 4.844 Å, b = 8.385 Å, c = 19.289 Å, β = 94.7 °
   Li: 6 O at 2.08–2.15 Å
   Ti: 6 O at 1.96 Å, 6 Co at 2.80 Å
   Co: 6 O at 1.88–1.91 Å, 0 to 3 Ti at 2.80 Å
   O: 2 to 3 Co at 1.88–1.91 Å, 2 Li at 2.08–2.15 Å, 0 to 1 Ti at 1.96 Å

B) C2/m, 195.1 Å³ per formula unit, energy above the lowest 0.0 kcal/mol; a = 4.844 Å, b = 8.384 Å, c = 9.745 Å, β = 99.6 °
   Li: 6 O at 2.08–2.14 Å
   Ti: 6 O at 1.96 Å, 6 Co at 2.79 Å
   Co: 6 O at 1.87–1.91 Å, 0 to 3 Ti at 2.79 Å
   O: 2 to 3 Co at 1.87–1.91 Å, 0 to 1 Ti at 1.96 Å, 2 Li at 2.08–2.14 Å

Polymorphs of Li4CoFe3O8 (±2 kcal/mol)

1) C2/m, 139.0 Å³ per formula unit, energy above the lowest 0.0 kcal/mol
   Li: 6 O at 2.04–2.23 Å
   Fe: 6 O at 2.01 Å
   Co: 6 O at 1.94 Å
   O: 0 to 1 Co at 1.94 Å, 2 to 3 Fe at 2.01 Å, 3 Li at 2.04–2.23 Å

2) R-3m, 138.8 Å³ per formula unit, energy above the lowest 1.7 kcal/mol
   Li: 6 O at 2.10–2.16 Å
   Fe: 6 O at 2.00 Å
   Co: 6 O at 1.95 Å
   O: 2 to 3 Fe at 2.00 Å, 3 Li at 2.10–2.16 Å, 0 to 1 Co at 1.95 Å

3) P1, 174.0 Å³ per formula unit, energy above the lowest 18.3 kcal/mol
   Li: 4 O at 1.96–2.00 Å
   Fe: 4 O at 1.86 Å
   Co: 4 O at 1.84–1.87 Å
   O: 0 to 1 Co at 1.84–1.87 Å, 1 to 2 Fe at 1.86 Å, 2 Li at 1.96–2.00 Å

Polymorphs of Li4CoFe5O12 (±14 kJ/mol)

1) P1, 208.0 Å³ per formula unit, energy above the lowest 0.0 kJ/mol
   Li: 6 O at 2.00–2.28 Å
   Fe: 6 O at 1.88–2.13 Å
   Co: 6 O at 1.90–1.95 Å
   O: 0 to 1 Co at 1.90–1.95 Å, 2 to 3 Fe at 1.88–2.13 Å, 2 Li at 2.00–2.28 Å

2) P1, 210.6 Å³ per formula unit, energy above the lowest 9.6 kJ/mol
   Li: 6 O at 2.02–2.31 Å
   Fe: 6 O at 1.86–2.16 Å
   Co: 6 O at 1.90–1.93 Å
   O: 0 to 1 Co at 1.90–1.93 Å, 2 to 3 Fe at 1.86–2.16 Å, 2 Li at 2.02–2.31 Å

Polymorphs of Li4CoMn3O8 (±10 kJ/mol)

a) C2/m, 138.9 Å³ per formula unit, relative energy 0.0 kJ/mol; a = 5.190 Å, b = 2.810 Å, c = 19.181 Å, β = 96.6 °
   Li: 6 O at 2.05–2.25 Å
   Mn: 6 O at 1.92–2.23 Å, 2 Mn at 2.81 Å
   Co: 6 O at 1.93–1.98 Å
   O: 0 to 3 Co at 1.93–1.98 Å, 3 Li at 2.05–2.25 Å, 0 to 3 Mn at 1.92–2.23 Å
b) P-1, 139.8 Å³ per formula unit, relative energy 8.6 kJ/mol; a = 4.948 Å, b = 5.229 Å, c = 5.930 Å, α = 68.9 °, β = 86.2 °, γ = 77.6 °
   Li: 5 to 6 O at 2.05–2.21 Å
   Mn: 6 O at 1.90–2.26 Å
   Co: 6 O at 1.92–1.96 Å
   O: 2 to 3 Mn at 1.90–2.26 Å, 0 to 1 Co at 1.92–1.96 Å, 2 to 3 Li at 2.05–2.21 Å
c) P-1, 140.1 Å³ per formula unit, relative energy 2.1 kJ/mol; a = 2.958 Å, b = 4.997 Å, c = 9.921 Å, α = 100.6 °, β = 94.1 °, γ = 102.0 °
   Li: 5 to 6 O at 2.01–2.21 Å
   Mn: 6 O at 1.91–2.26 Å, 1 to 2 Mn at 2.81 Å
   Co: 6 O at 1.92–1.96 Å
   O: 1 to 3 Mn at 1.91–2.26 Å, 0 to 2 Co at 1.92–1.96 Å, 2 to 3 Li at 2.01–2.21 Å

Polymorphs of Li4CoP2O8 (±7 meV/atom)

1) P-1, 148.2 Å³ per formula unit, relative energy 47 meV/atom
   Li: 4 O at 1.89–2.20 Å
   Co: 6 O at 2.06–2.21 Å
   P: 4 O at 1.53–1.55 Å
   O: 1 P at 1.53–1.55 Å, 1 to 3 Li at 1.89–2.20 Å, 0 to 1 Co at 2.06–2.21 Å
2) P2_1/c, 160.7 Å³ per formula unit, relative energy 0 meV/atom
*/

== Exercise ==
How many lines before this contain "R-3m"?

== Solution ==
1